**Data**
~~~
# Relaxed crystal structures (calculated, from a machine-learned potential, ±5 kJ/mol per atom)

Li2ZnIn
Space group P4/mmm (No. 123), 4 atoms in the conventional cell
Cell: a = 4.452 Å, c = 3.325 Å
Li ×2 at 0.0000 0.5000 0.0000
Zn ×1 at 0.0000 0.0000 0.5000
In ×1 at 0.5000 0.5000 0.5000
Volume 65.9 Å³ per formula unit, formation energy -81 kJ/mol

Lu5In4
Space group P6_3/mcm (No. 193), 18 atoms in the conventional cell
Cell: a = 8.995 Å, c = 6.471 Å
Lu ×4 at 0.3333 0.6667 0.5000
Lu ×6 at 0.2887 0.0000 0.7500
In ×2 at 0.0000 0.0000 0.5000
In ×6 at 0.6266 0.0000 0.7500
Volume 226.7 Å³ per formula unit, formation energy -428 kJ/mol
Same arrangement of atoms: Ti5Ga4, Th5Sn4, Hf5Sn4, Zr5Al4

LuIn3
Space group Pm-3m (No. 221), 4 atoms in the conventional cell
Cell: a = 4.519 Å
Lu ×1 at 0.5000 0.5000 0.5000
In ×3 at 0.0000 0.5000 0.0000
Volume 92.3 Å³ per formula unit, formation energy -166 kJ/mol
Same arrangement of atoms: URu3, NaCu3, MoCo3, VRh3

-----

Relaxed crystal structure (computed, ±0.7 kcal/mol per atom)

NaMg2S3O12
Space group C2/c (No. 15), 72 atoms in the conventional cell
Cell: a = 14.575 Å, b = 8.747 Å, c = 8.892 Å, β = 124.39 °
Na ×4 at 0.7500 0.2500 0.5000; neighbours 6 O at 2.41–2.46 Å
Mg ×8 at 0.8935 0.2705 0.9466; neighbours 6 O at 1.95–2.33 Å
S ×8 at 0.1519 0.5996 0.7483; neighbours 4 O at 1.46–1.47 Å
S ×4 at 0.0000 0.0249 0.7500; neighbours 4 O at 1.43–1.50 Å
O ×8 at 0.9254 0.1433 0.7495; neighbours 1 S at 1.50 Å, 1 Mg at 2.33 Å, 1 Na at 2.43 Å
O ×8 at 0.2525 0.1648 0.7449; neighbours 1 S at 1.47 Å, 1 Mg at 2.05 Å, 1 Na at 2.41 Å
O ×8 at 0.1571 0.4315 0.7448; neighbours 1 S at 1.47 Å, 1 Mg at 2.00 Å, 1 Na at 2.46 Å
O ×8 at 0.4493 0.1570 0.9165; neighbours 1 S at 1.46 Å, 1 Mg at 2.00 Å
O ×8 at 0.4421 0.4378 0.5850; neighbours 1 S at 1.43 Å, 1 Mg at 2.09 Å
O ×8 at 0.8424 0.6415 0.5881; neighbours 1 S at 1.46 Å, 1 Mg at 1.95 Å
Volume 233.9 Å³ per formula unit, formation energy -828 kcal/mol
~~~

**Task**
Starting at the line with "-----", write out the rest of the lines above.

**Answer**
-----

Relaxed crystal structure (computed, ±0.7 kcal/mol per atom)

NaMg2S3O12
Space group C2/c (No. 15), 72 atoms in the conventional cell
Cell: a = 14.575 Å, b = 8.747 Å, c = 8.892 Å, β = 124.39 °
Na ×4 at 0.7500 0.2500 0.5000; neighbours 6 O at 2.41–2.46 Å
Mg ×8 at 0.8935 0.2705 0.9466; neighbours 6 O at 1.95–2.33 Å
S ×8 at 0.1519 0.5996 0.7483; neighbours 4 O at 1.46–1.47 Å
S ×4 at 0.0000 0.0249 0.7500; neighbours 4 O at 1.43–1.50 Å
O ×8 at 0.9254 0.1433 0.7495; neighbours 1 S at 1.50 Å, 1 Mg at 2.33 Å, 1 Na at 2.43 Å
O ×8 at 0.2525 0.1648 0.7449; neighbours 1 S at 1.47 Å, 1 Mg at 2.05 Å, 1 Na at 2.41 Å
O ×8 at 0.1571 0.4315 0.7448; neighbours 1 S at 1.47 Å, 1 Mg at 2.00 Å, 1 Na at 2.46 Å
O ×8 at 0.4493 0.1570 0.9165; neighbours 1 S at 1.46 Å, 1 Mg at 2.00 Å
O ×8 at 0.4421 0.4378 0.5850; neighbours 1 S at 1.43 Å, 1 Mg at 2.09 Å
O ×8 at 0.8424 0.6415 0.5881; neighbours 1 S at 1.46 Å, 1 Mg at 1.95 Å
Volume 233.9 Å³ per formula unit, formation energy -828 kcal/mol